Office of the Press Secretary
(The South Grounds)
For Immediate Release Tuesday, October 26, 1999
THE PRESIDENT: Good afternoon. Last February, I sent to the Congress a balanced budget that maintains our fiscal discipline, pays down the debt, saves Social Security, strengthens and modernized Medicare with a prescription drug coverage, and meets our most pressing priorities -- putting 100,000 teachers in the classroom, another 50,000 community police on our street, protecting the environment and strengthening our national security. And everything in the budget I sent is paid for without touching a penny of the Social Security surplus.
Unfortunately, the congressional majority has rejected the approach I recommended. And so, in the eight months since I sent them the balanced budget, they have failed to produce a budget of their own that meets our nation's priorities and values. Instead, they have tried one thing after another, one unsuccessful scheme after another, to meet the budget priorities.
Now the majority wants an arbitrary across-the-board cut in all federal investment. The plan would cut military recruiting, and according to the Department of Defense, would cut as many as 70,000 men and women from our Armed Forces.
Their plan would cut off thousands of children from the benefits of Head Start; cut childhood immunizations, and our cleanup of toxic waste. It would do something they have pledged not to do -- with all these cuts, it would still spend the Social Security surplus, as their own Congressional Budget Office has said it would do.
And yet, in spite of this, Congress has seen fit to fund its own pork barrel projects, like a ship the Pentagon says it doesn't need, and aircraft it didn't ask for. They've found a way to fund corporate welfare for oil companies and other special interests -- and to fund their own pay raise.
Now, the American people sent us here to make tough choices. But these are the wrong choices. I will not allow Congress to raise its own pay and fund its own pork barrel projects, and still make devastating across-the-board cuts in everything from education to child nutrition to the FBI. I will not sign any budget that puts special interests above the national interest.
Now, this week I may be forced to veto several of the appropriations bills because they fail to meet our most pressing national priorities. I have decided to sign into law the Department of Defense appropriations bill, and I have just done that, because in good conscience I cannot allow our national security needs to be held hostage to this budget battle.
This legislation provides funding for our most critical military needs, including weapons procurement and modernization, research and development, and importantly, a much needed pay raise for our men and women in uniform.
I had proposed the first sustained increase in defense spending in a decade, and this bill will help to maintain that. Still, what Congress sent me is far from perfect. The legislation is loaded with things the Pentagon didn't ask for and doesn't need. It applies accounting gimmicks to important areas.
For example -- listen to this -- Congress designated the $7.2 billion for base operations and basic training, something our military needs and depends upon every year, year in and year out, as an "unforeseen emergency" expense.
Despite my reservations, I am signing this bill -- I have signed it -- because it's crucial to our national security and our military readiness; because the troops that defend our interests abroad deserve the strongest support we can provide here at home.
The second action I have just taken is on the appropriations bills for the Departments of State, Justice, and Commerce. Today I vetoed that bill. I vetoed it because it fails to fund the additional 50,000 community police we need to keep crime going down in our communities. We have the lowest crime rate in 30 years, but we can't stop until America is the safest big country in the world.
This bill fails to provide the funding to give the American people their day in court against the tobacco companies. It fails to take a strong stand -- indeed, it fails, inexplicably, to take any stand whatever -- against hate crimes. And by failing to provide for our obligations, including our U.N. dues in arrears, it imperils not only our vote in the United Nations, but the ability to meet our obligations and, therefore, to maintain our national security.
The appropriations bill for the Interior Department is no better. If Congress sends it to me in its current form, with provisions that weaken, rather than strengthen our environmental programs, I will have to veto that, too.
On Friday, the temporary resolution that keeps the government running again will expire. That's the second such measure to have come and gone; another week, another deadline, and still we don't have a budget like the one I proposed that pays down the debt, saves Social Security, reforms and modernizes Medicare, and meets our most important national priorities.
They have not lived up to their obligations and the commitment they made last year to put 100,000 teachers in our classroom. They have not provided for another 50,000 community police to keep crime going down in our community. They have not done what is necessary to protect our environment.
Now, even though time is short, we still have a good chance to meet these goals. Today my budget negotiators are continuing to work with Congress to finish the job. I hope that the members of Congress will work with us in good faith to make this a season of progress. And I remain committed to that end.
Thank you very much.
Q Mr. President, was there a possibility you might have had to order an attack on that plane, the Lear jet, as it was flying north?
THE PRESIDENT: Well, let me say, first of all, I am profoundly sorry for the loss of Payne Stewart, who has had such a remarkable career and impact on his sport, and a remarkable resurgence in the last couple of years; and the members of his group, including the two pilots and two others who were with him. This is a very sad day.
I am very grateful for the work the FAA did and for the two Air Force pilots and the others in the Air Force that monitored this plane and made every effort to try to make contact with it. They did everything that could humanly be done, and they were looking out for the safety of everyone involved. And I'm just sorry that it crashed and what happened, happened.
Q Mr. President, Pat Buchanan announced today he will run for the Reform Party nomination. Any comments from you, sir?
Q Mr. President, on the defense bill, sir, given your strong objections to it, why couldn't you have vetoed the bill and gotten the provisions which you wanted by negotiating with Congress? Did you not have the Democratic votes to sustain your veto?
THE PRESIDENT: Well, I think we could have sustained a veto, although it would have been a close call. I'm fairly confident we could have sustained it. But I didn't think it was fair, frankly, to put the Democrats in the position of being attacked by the Republicans for being against the defense budget that the Democratic Party has basically pursued.
=====
Crystal structures (calculated, from a machine-learned potential, ±0.7 kcal/mol per atom)

### CeVO4
Space group P2_1/c (No. 14), 24 atoms in the conventional cell
Cell: a = 6.159 Å, b = 8.523 Å, c = 6.456 Å, β = 113.19 °
Ce ×4 at 0.4383 0.1564 0.7852; neighbours 7 O at 2.17–2.35 Å
V ×4 at 0.0855 0.8532 0.7315; neighbours 5 O at 1.67–2.04 Å
O ×4 at 0.9322 0.5482 0.7790; neighbours 1 V at 1.67 Å, 1 Ce at 2.34 Å
O ×4 at 0.5593 0.1155 0.1609; neighbours 1 V at 2.04 Å, 3 Ce at 2.27–2.34 Å
O ×4 at 0.8438 0.2085 0.9670; neighbours 2 V at 1.89–1.95 Å, 1 Ce at 2.35 Å
O ×4 at 0.7371 0.6684 0.0904; neighbours 1 V at 1.98 Å, 2 Ce at 2.17–2.23 Å
Volume 77.9 Å³ per formula unit, formation energy -412 kcal/mol

### CuW2O7
Space group P-1 (No. 2), 60 atoms in the conventional cell
Cell: a = 7.579 Å, b = 10.563 Å, c = 10.834 Å, α = 90.96 °, β = 91.23 °, γ = 91.49 °
Cu ×2 at 0.9822 0.4142 0.1828; neighbours 5 O at 1.93–2.35 Å
Cu ×2 at 0.4667 0.2522 0.5136; neighbours 5 O at 1.92–2.35 Å
Cu ×2 at 0.9952 0.0881 0.8060; neighbours 5 O at 1.92–2.21 Å
W ×2 at 0.3041 0.3308 0.8419; neighbours 5 O at 1.74–2.05 Å
W ×2 at 0.7115 0.3470 0.8226; neighbours 5 O at 1.74–2.07 Å
W ×2 at 0.3056 0.8602 0.8234; neighbours 5 O at 1.74–2.03 Å
W ×2 at 0.7040 0.8098 0.8489; neighbours 5 O at 1.74–2.03 Å
W ×2 at 0.2002 0.9590 0.5111; neighbours 5 O at 1.74–2.18 Å
W ×2 at 0.7942 0.4777 0.5099; neighbours 5 O at 1.75–2.19 Å
O ×2 at 0.8414 0.9440 0.8422; neighbours 1 W at 1.74 Å, 1 Cu at 1.94 Å
O ×2 at 0.8314 0.2666 0.1351; neighbours 1 W at 1.74 Å, 1 Cu at 1.96 Å
O ×2 at 0.7565 0.7371 0.0040; neighbours 2 W at 1.89 Å
O ×2 at 0.9774 0.0399 0.6063; neighbours 2 W at 1.83–2.18 Å, 1 Cu at 2.21 Å
O ×2 at 0.4623 0.6334 0.0634; neighbours 2 W at 1.84–2.05 Å
O ×2 at 0.8157 0.6857 0.7748; neighbours 1 W at 1.77 Å, 1 Cu at 1.93 Å
O ×2 at 0.2076 0.8703 0.6572; neighbours 2 W at 1.85–1.94 Å
O ×2 at 0.0367 0.5503 0.6034; neighbours 2 W at 1.82–2.19 Å, 1 Cu at 2.35 Å
O ×2 at 0.6897 0.8943 0.4771; neighbours 1 W at 1.74 Å, 1 Cu at 1.93 Å
O ×2 at 0.4862 0.8601 0.9413; neighbours 2 W at 1.85–2.03 Å
O ×2 at 0.7250 0.6342 0.5020; neighbours 1 W at 1.75 Å, 1 Cu at 1.92 Å
O ×2 at 0.3457 0.8571 0.4362; neighbours 1 W at 1.76 Å, 1 Cu at 1.93 Å
O ×2 at 0.7931 0.9969 0.1336; neighbours 1 W at 1.76 Å, 1 Cu at 1.96 Å
O ×2 at 0.1416 0.2323 0.7670; neighbours 1 W at 1.77 Å, 1 Cu at 1.92 Å
O ×2 at 0.2194 0.5995 0.3373; neighbours 2 W at 1.86–1.91 Å
O ×2 at 0.2238 0.4837 0.8319; neighbours 1 W at 1.74 Å, 1 Cu at 1.93 Å
O ×2 at 0.4747 0.1747 0.2738; neighbours 2 W at 1.89–2.03 Å
O ×2 at 0.1300 0.5453 0.1104; neighbours 1 W at 1.77 Å, 1 Cu at 1.94 Å
O ×2 at 0.6186 0.3843 0.4453; neighbours 1 W at 1.76 Å, 1 Cu at 1.95 Å
O ×2 at 0.5220 0.6837 0.2772; neighbours 2 W at 1.87–2.07 Å, 1 Cu at 2.35 Å
O ×2 at 0.2060 0.8045 0.1606; neighbours 1 W at 1.74 Å, 1 Cu at 1.96 Å
Volume 144.5 Å³ per formula unit, formation energy -423 kcal/mol

### BaO
Space group P6_3/mmc (No. 194), 32 atoms in the conventional cell
Cell: a = 3.841 Å, c = 51.760 Å
Ba ×2 at 0.3333 0.6667 0.2500; neighbours 6 O at 2.76 Å
Ba ×4 at 0.6667 0.3333 0.5626; neighbours 6 O at 2.75 Å
Ba ×4 at 0.0000 0.0000 0.6252; neighbours 6 O at 2.73 Å
Ba ×4 at 0.6667 0.3333 0.1874; neighbours 6 O at 2.74 Å
Ba ×2 at 0.0000 0.0000 0.0000; neighbours 6 O at 2.74 Å
O ×4 at 0.6667 0.3333 0.0310; neighbours 6 Ba at 2.74 Å
O ×4 at 0.6667 0.3333 0.0943; neighbours 6 Ba at 2.73–2.76 Å
O ×4 at 0.3333 0.6667 0.1563; neighbours 6 Ba at 2.74 Å
=====
The page goes on here.
The core of this budget is the policy of our party -- not just me as President, and not just our administration, the President, the Vice President, the Secretary of Defense -- it's the policy of our party to give the military a chance, after 10 years of defense reductions, to have the pay increase, to have the improvements in quality of life, and to have the military modernization.
The pork barrel that is in this defense bill is not unknown to Capitol Hill. But what is unknown, of course, that we've never seen anything like before is declaring daily operations to be emergencies so that they can appear not to be spending the Social Security surplus when they are.
But I felt, on balance, given the urgent need to get the pay increase out and to begin the modernization programs, it was the right thing to do. I also thought it would show good faith with the members of Congress.
But I think it is -- I will say again -- I also felt, as a practical matter, that we should focus on the bills where the substantive deficiencies are -- in the teachers, in the police officers, in the environmental programs, in the absence of hate crimes legislation, in the failure to pay the U.N. dues. I think we should focus on the bills where the real flaws are.
And I think -- and I have made it clear that insofar as I proposed increased investments over and above what the Congress has recommended, I am prepared to pay for them, and I think they ought to do the same with theirs. And we need to work together and get this worked out.
We can do this. This is terribly important, and we can do it. But the idea of just saying, well, we'll have an across-the-board cut, and using some percentage term that makes it seem smaller than it is without considering the consequences, I think, is terrible.
And let me point out, just on the defense bill, if they put in this across-the-board cut, after having mandated that so much money go to this plane or this boat or this depot or this reconstruction project, the Pentagon will have no choice but to lay off, the DOD says, up to 70,000 people.
So I don't think that's an acceptable resolution to this, and I hope that we can work together and work through this. But I am determined to keep fighting for something that we can all be proud of. And we can still do it.
Yes, ma'am.
Q Mr. President, you've made clear you oppose across-the-board spending cuts, and the Republicans have made clear they don't support your revenue proposals. Would you be willing to find common ground in spending bills that are based on a combination of OMB and CBO scoring?
THE PRESIDENT: Well, they're already doing -- they've used a few OMB scoring devices when it worked to their advantage, but I have no objection to that, because we think we're right and, on balance, over the last seven years our scoring has been quite accurate. So I will work with them on that.
I also think there are other alternatives here. There are alternatives between turning every ordinary expenditure into an emergency and their adopting my proposal for a 55-cent cigarette tax. There are lots of other ways that we can bridge these gaps.
What I have recommended in investments, in the Middle East peace talks, in reducing the nuclear threat, in paying our U.N. dues, in the 100,000 teachers -- what I've recommended in this coming year does not amount to a great deal of money. I can offer them ways to pay for that. And then they need to find ways to pay for some of their extra spending. And if we'll work together, we can do this, we can do it in a timely fashion, and we won't have to have a whole series of other continuing resolutions.
And I hope we can do it. I think we can do it in the next couple of weeks if we put our minds to it.
Q Mr. President, are you prepared to sign another continuing resolution, sir?
THE PRESIDENT: Of course. I think -- let me say, I have serious problems with a lot of this, as I've said. But I can also tell you, we are making some progress. I see the progress being made, and it's just a question -- they will have to decide if they want to work with me to get this resolved. But I think I owe it to them, because we committed to work in good faith, to sign another continuing resolution, and I will do that.
Thank you.
Q In weeks? Days?
THE PRESIDENT: Well, I don't know how many days it will be. But it ought to be an appropriate amount of time for us to finish. And it shouldn't be too long, but there needs to be enough time for us to finish. And I'll keep working with them. Thank you.
Q Mr. President, on the hate crimes situation and Pat Buchanan, may I just try one more on that? Do you think his campaign at this time is going to further incite racial and ethnic hatred?
THE PRESIDENT: Well, I hope not, but that's more up to him than it is to me. And it's also a matter of how we respond to it. All I'm saying is, after all we've been through in this country in the last couple of years, and all the hate crimes we've seen, I just don't see how we can possibly walk away from this session of Congress and not pass this.
And I guess I ought to say, in reaction to the previous question about the continuing resolution, we should remember that in addition to the budgets, the fact that there is a continuing resolution and the Congress will stay in session gives us the chance to pass the bill that would enable more disabled people to go to work. It gives us a chance to pass the patients' bill of rights. It gives us a chance to pass the minimum wage. We've got a chance to do a lot of other good things to end the year on a very high note and a very positive note for the American people. So we have to just keep plugging away.
And I think all of us have an obligation to try to minimize racial, ethnic and other kinds of discrimination, and we just have to keep working at it. And I'm going to do that.
END 5:18 P.M. EDT